What is roller derby?
‘An action-packed, full contact sport
played on roller skates'

[a data listing, not part of this page]
<<<
Geometry and vibrations of COC/C(CC1CC1)=N\O, C7H13NO2, calculated (gas phase, Å, at the energy minimum)

Vibrational wavenumbers, cm⁻¹: 53, 64, 68, 90, 132, 167, 233, 272, 299, 323, 377, 385, 429, 489, 538, 653, 778, 808, 835, 854, 898, 944, 977, 993, 1022, 1042, 1050, 1076, 1136, 1152, 1169, 1189, 1204, 1222, 1237, 1258, 1265, 1298, 1334, 1392, 1409, 1420, 1471, 1477, 1480, 1500, 1500, 1519, 1520, 1712, 2984, 2997, 3030, 3053, 3054, 3106, 3141, 3144, 3146, 3183, 3227, 3240, 3853
Zero-point energy: 519.6 kJ/mol
Entropy at 298.15 K (vibrations below 60 cm^-1 counted as 60): 443.1 J/(mol K)
Rotational constants (GHz): 1.445, 0.971, 0.648

23
COC/C(CC1CC1)=N\O
N -1.799 -1.285 -0.750
C 0.687 0.967 -1.043
C 0.633 -0.110 3.139
H -1.394 0.957 -1.541
H 1.380 0.989 -0.214
H -1.028 1.631 0.055
C -0.501 -0.894 1.271
H 0.405 -0.248 -2.867
H -2.522 -3.003 -0.697
H 1.015 0.803 3.585
H 0.265 -1.665 1.116
C -0.768 0.845 -0.655
H 0.241 2.249 -2.792
H -0.103 -0.561 3.812
C 1.152 0.285 -2.296
H 1.456 -0.817 2.997
H -1.287 -1.345 1.886
C -1.075 -0.493 -0.056
O -1.955 -2.525 -0.090
C 1.050 1.786 -2.246
O 0.047 0.238 1.906
H 1.965 2.357 -2.218
H 2.136 -0.158 -2.306
>>>
-- end --
The game is played in two 30-minute halves, which is split into two-minute periods, called jams. There are two teams competing, each with a roster of up to 15 players. Helmets, elbow and knee pads, wrist guards and mouth guards are a must when playing roller derby.
At the start of each jam, the teams send out five players, four blockers and one jammer (point scorer), unless they have a player/s sitting in the penalty box. The blockers form a pack, whilst the jammer must skate through the pack using speed, agility and fancy footwork to score a point for each opponent they pass.
So how do the blockers stop them? With shoulders, hips and booty! Elbows, tripping, blocking or overtaking while out of bounds will earn a player a 30 second stint in the penalty box. As you can imagine, it’s a pretty action-packed game.
At the end of each jam there is a 30 second break and then it all starts all over again!
History of roller derby
Roller Derby first began in Chicago, USA in 1935. Created and founded by Leo Seltzer, Roller Derby was intended as competition for dance-offs, which were popular at the time. The first ever Roller Derby bout was actually an endurance race and was not intended as a contact sport, but a sportswriter named Damon Runyon noticed that when the skaters collided the audience loved it and he suggested to Seltzer that changing the way the game was played could increase audience attendance. This is just what Seltzer did, and Derby evolved into the sport it is now recognised as.
Roller Derby’s popularity grew during the 1940s right through to the 1970s and gained a reputation for being rough and aggressive. Players and teams also developed famously intense rivalries. By the 80s, theatrical elements were devised similar to professional wrestling, and eventually the public interest waned. However, classic Roller Derby never completely disappeared. A few teams remained active after the sport’s decline, and some leagues formed to keep the traditional co-ed format alive.
Today, the sudden explosion in roller derby’s popularity has centred on women only leagues using a flat track. The first of these leagues formed in Austin, Texas in 2001. Since then it seems a new league is forming every couple of weeks somewhere else in the world! Women’s Flat Track Roller Derby is indeed one of the fastest growing sports on the planet!

The modern game
Roller Derby is evolving and growing, and chances are there is a league in your closest major city. Most current leagues play on a flat track, and adopt the rules of the USA governing body – the Womens Flat Track Derby Association (WFTDA). Leagues usually have at least two teams that compete in public bouts, which can attract massive crowds of up to four thousand. Recently in Australia leagues have starting taking their best players and forming all star travel teams to compete against other leagues.